“The Bolshoi” – a Russian drama about a young ballet dancer - received praise in Bangkok

The first ever Russian Film Festival was held in Thailand last weekend. The screenings of Russian films, which were shown free of charge, was organized by ROSKINO with the support of the Ministry of Culture of the Russian Federation, along with the Embassy of the Russian Federation in the Kingdom of Thailand.

'''
## Relaxed crystal structures (calculated, ±0.03 eV per atom)

MgMo2Cl8O2
Space group P1 (No. 1), 13 atoms in the conventional cell
Cell: a = 6.287 Å, b = 7.068 Å, c = 7.097 Å, α = 104.95 °, β = 91.43 °, γ = 106.60 °
Mg ×1 at 0.0923 0.6960 0.2088
Mo ×1 at 0.0727 0.2119 0.2696
Mo ×1 at 0.9188 0.7868 0.7228
Cl ×1 at 0.8199 0.3500 0.1369
Cl ×1 at 0.1743 0.6541 0.8724
Cl ×1 at 0.6475 0.4893 0.7145
Cl ×1 at 0.3563 0.5226 0.2894
Cl ×1 at 0.6550 0.9452 0.6961
Cl ×1 at 0.3491 0.0510 0.3144
Cl ×1 at 0.1737 0.1193 0.8859
Cl ×1 at 0.8120 0.8701 0.1383
O ×1 at 0.0048 0.7463 0.4975
O ×1 at 0.0035 0.2538 0.4951
Volume 290.3 Å³ per formula unit, formation energy -19.29 eV per formula unit

Sr2PrSbO6
Space group Fm-3m (No. 225), 40 atoms in the conventional cell
Cell: a = 8.449 Å
Sr ×8 at 0.7500 0.7500 0.2500
Pr ×4 at 0.0000 0.5000 0.5000
Sb ×4 at 0.0000 0.0000 0.5000
O ×24 at 0.2680 0.0000 0.0000
Volume 150.8 Å³ per formula unit, formation energy -28.66 eV per formula unit
Same arrangement of atoms: K2HgBiI6, Cs2TlBiBr6, AgBa2IO6, Cs2NaBiI6


# Crystal structures (calculated, ±0.05 eV/atom)

La2Ni5B4
Space group C2/m (No. 12), 22 atoms in the conventional cell
Cell: a = 9.778 Å, b = 5.145 Å, c = 6.799 Å, β = 124.91 °
La ×4 at 0.2269 0.5000 0.6477; neighbours 7 B at 2.89–3.62 Å, 11 Ni at 2.95–3.35 Å, 6 La at 3.45–5.14 Å
Ni ×8 at 0.0769 0.7483 0.8730; neighbours 4 B at 2.03–2.22 Å, 5 Ni at 2.55–2.87 Å, 4 La at 2.95–3.31 Å
Ni ×2 at 0.0000 0.0000 0.5000; neighbours 2 B at 2.07 Å, 4 Ni at 2.55 Å, 6 La at 3.16–3.35 Å
B ×4 at 0.5970 0.0000 0.1356; neighbours 2 B at 1.68–1.73 Å, 4 Ni at 2.10 Å, 3 La at 2.95–2.97 Å
B ×4 at 0.2220 0.0000 0.8388; neighbours 1 B at 1.68 Å, 5 Ni at 2.03–2.22 Å, 4 La at 2.89–3.62 Å
Volume 140.2 Å³ per formula unit, formation energy -0.460 eV/atom

---

La3Ni13B2
Space group P6/mmm (No. 191), 18 atoms in the conventional cell
Cell: a = 5.062 Å, c = 10.938 Å
La ×1 at 0.0000 0.0000 0.0000; neighbours 12 Ni at 2.91 Å, 6 B at 2.92 Å, 8 La at 3.60–5.06 Å
La ×2 at 0.0000 0.0000 0.6711; neighbours 18 Ni at 2.93–3.32 Å, 8 La at 3.60–5.06 Å
Ni ×3 at 0.5000 0.5000 0.5000; neighbours 8 Ni at 2.47–2.53 Å, 4 La at 3.15 Å
Ni ×4 at 0.6667 0.3333 0.6817; neighbours 9 Ni at 2.47–2.92 Å, 3 La at 2.93 Å
Ni ×6 at 0.5000 0.5000 0.8679; neighbours 2 B at 2.05 Å, 7 Ni at 2.51–2.89 Å, 4 La at 2.91–3.32 Å
B ×2 at 0.6667 0.3333 0.0000; neighbours 6 Ni at 2.05 Å, 3 La at 2.92 Å
Volume 242.8 Å³ per formula unit, formation energy -0.346 eV/atom
'''
The text goes on here.

The Thai audience was presented with five contemporary Russian films: “The One”, a dramatic thriller based on real events, the comedy “Desperate for marriage”, the Sci-Fi thriller “Sputnik”, the ballet drama “The Bolshoi” and “Kid-e-Cats”, an animated series for the youngest film lovers. Russian cinema was received very warmly by the local audience, with more than 1000 people attending the viewings. The favorite amongst the local public was the drama about the path of a young dancer to the top of the ballet world - in Valeriy Todorovskiy’s film “The Bolshoi”. 

The Russian films weekend was opened by the ambassador of the Russian Federation to the Kingdom of Thailand, Evgenii Tomihin: “Our embassy has organized viewings of Russian films before in Thailand but never on such a large scale. This year, we are celebrating 125 years of diplomatic ties between our countries. This event is yet another testament to our friendship and the close ties between us.” Evgenii Tomihin noted that this festival is a great opportunity to introduce Thai citizens to Russian movies filmed in recent times. “It is an opportunity for our Thai friends to connect with our film industry and find out a little more about Russia”, he added.

The Russian Film Festival opened with a showing of “The One”, a film about Larisa Savitskaya - the sole survivor of a terrible plane crash on the August 24th, 1981. After the showcase, the audience, and representatives of the Thai film industry who were present at the showing, discussed the film. Famous film critics participated in the discussion.

The Russian Film Festival attracted a large audience amongst the youth. Many of the audience members were students from local universities. Also, the animated film “Kid-e-Cats” was attended by young residents from the centers for children with disabilities.

At the end of the Russian Film Festival, the ambassador of Russia to Thailand, Evgenii Tomihin, expressed his wishes that hosting Russian Film Festivals would become an annual tradition in Thailand. He also expressed his readiness for further cooperation in the interests of promoting the Russian film industry amongst the Thai people. Mister Tomihin also noted that the Russian Film Festival was one of the highlights of the 125th anniversary of Russian and Thai relations. 

Program of the Russian Film Festival in Thailand:

- “The One” (director: Dmitriy Suvorov, 2022) – a dramatic thriller based on real events. August 24th, 1981, newlyweds Larisa and Vladimir Savitsky board a plane heading from Komsomolsk on Amur to Blagoveshensk. Half an hour before landing, Flight AH-24 collides with another aircraft and falls apart at an altitude of 5 kilometers. No one should have survived – but a miracle happens – Larisa awakes amidst the ruins of the plane, in the middle of the taiga. 

- “Desperate for marriage” (director: Sonia Karpunina, 2022) – a romantic comedy about a journalist whose life is going according to plan: she’s an anchor on a TV show with a successful, wealthy fiancé. Her plans come apart when a random encounter triggers an entire series of events that flip her life upside down.

- “Sputnik” (director Yegor Abramenko, 2020) – a captivating thriller set in 1980s USSR. A Soviet cosmonaut returns to earth with a strange creature… Inside his own body. Inside the secret laboratory of a town that officially doesn’t exist, a young neurologist tries to save the man’s life from the beast within him. She soon realizes that her feelings for her patient are far more than merely professional… 

- “The Bolshoi” (durector: Valeriy Todorovskiy, 2017) – a Russian drama film about a young dancer, Yulia, who receives an opportunity to perform onstage at the Bolshoi Theater. However, to become truly valuable, even the most precious of diamonds need to be carved out. For Yulia, the path to the Bolshoi Theater stage lies through the rigors of ballet school. To become a star, many sacrifices need to be made… However, no obstacle can ever stop a person with a big dream…